Tuesday, May 22, 2012

Fluency help

8 days to go....cue the choirs of heavenly hosts....ahhhhhhh!

In looking at my year end testing results, I've noticed growth, growth, and growth! (yay!) But...yes, nasty little 'but' in the middle of my high fives...

Fluency...not so good.

So, I'm looking to add to my pretty puny bag of tricks for fluency for next year... anyone have or know of any good resources I can get my hands on?  I've browsed on TPT but nothing is really sticking out in the 9 million results that came back.  

The problem is with my more advanced readers...the ones that are reading on 3rd, 4th, or 5th grade reading levels.  Their fluency is low because if they are reading on those levels, they should be reading fluently (yes, definitely) at that level.  My weaker readers are good with their fluency because they are reading on or just below their grade level.

So, help?  Just point be to the magic packet that will cure my fluency woes....I wish :)


  1. Found you on the Fabulously 4th Grade Froggies blog roll. I have had some success with using a volunteer to help with fluency. I created fluency packets using resources from Reading A-Z. Students would just leave the room for a few minutes each day to read with the volunteer. She helped them chart their progress so they could see the difference. I hope that helps! Stop by my blog sometime.
    Stories by Storie

  2. Do your higher students have to READ that high level to practice their fluency or can they come down a few levels to practice fluency then start moving them back up slowly to get them more fluent at the higher level?

  3. My school has a subscription to Reading A to Z so I'll check out their resources. I always forget to check the website because we've printed and created sets of all the stories...we have a wonderful bookroom! My kids have to read fluently on their instructional reading level (which would make them independent on that level??) In Virginia we use PALs (phonological awareness literacy screening) and in order to find their instructional oral reading level (IORL) they must be fluent on the level in which they read, even if they are just in 2nd grade reading on a 5th grade level. But I've found some discrepancies within the system...marked some of my kid's rates too low when someone read the same passage SLOWER but wasn't marked too slow. WHO KNOWS! I'm so confused..but I know I'd feel better if I had more resources to pull and use during my running records. Thanks for the ideas ladies!


== Task ==
How many lines further on contain "C3-O4-C5-O6"?

== Data ==
Conformers, computed (gas phase, atoms numbered as in the SMILES, hydrogens last, ±0.1 kcal/mol):

CC/C=C/C=C/Cc1ccccc1:

| conformer | shape | energy above the lowest (kcal/mol) |
| --- | --- | --- |
| 1 | C1-C2-C3-C4 -119°; C3-C4-C5-C6 -180°; C5-C6-C7-C8 0°; C6-C7-C8-C9 -89° | 0.00 |
| 2 | C1-C2-C3-C4 117°; C3-C4-C5-C6 179°; C5-C6-C7-C8 118°; C6-C7-C8-C9 125° | 0.06 |
| 3 | C1-C2-C3-C4 -119°; C3-C4-C5-C6 179°; C5-C6-C7-C8 116°; C6-C7-C8-C9 -58° | 0.07 |
| 4 | C1-C2-C3-C4 0°; C3-C4-C5-C6 180°; C5-C6-C7-C8 0°; C6-C7-C8-C9 -89° | 0.16 |
| 5 | C1-C2-C3-C4 0°; C3-C4-C5-C6 -179°; C5-C6-C7-C8 121°; C6-C7-C8-C9 -76° | 0.33 |

CC/C=C/C=C\Cc1ccccc1:

| conformer | shape | energy above the lowest (kcal/mol) |
| --- | --- | --- |
| 1 | C1-C2-C3-C4 0°; C3-C4-C5-C6 179°; C5-C6-C7-C8 -108°; C6-C7-C8-C9 54° | 0.00 |
| 2 | C1-C2-C3-C4 0°; C3-C4-C5-C6 -180°; C5-C6-C7-C8 -115°; C6-C7-C8-C9 55° | 0.03 |
| 3 | C1-C2-C3-C4 -119°; C3-C4-C5-C6 -179°; C5-C6-C7-C8 -119°; C6-C7-C8-C9 64° | 0.03 |
| 4 | C1-C2-C3-C4 119°; C3-C4-C5-C6 -180°; C5-C6-C7-C8 -117°; C6-C7-C8-C9 -102° | 0.13 |
| 5 | C1-C2-C3-C4 1°; C3-C4-C5-C6 -179°; C5-C6-C7-C8 -116°; C6-C7-C8-C9 -101° | 0.22 |

CC/C=C\C=C\Cc1ccccc1:

| conformer | shape | energy above the lowest (kcal/mol) |
| --- | --- | --- |
| 1 | C1-C2-C3-C4 -112°; C3-C4-C5-C6 180°; C5-C6-C7-C8 1°; C6-C7-C8-C9 -89° | 0.00 |
| 2 | C1-C2-C3-C4 -115°; C3-C4-C5-C6 180°; C5-C6-C7-C8 118°; C6-C7-C8-C9 127° | 0.29 |
| 3 | C1-C2-C3-C4 120°; C3-C4-C5-C6 180°; C5-C6-C7-C8 120°; C6-C7-C8-C9 -59° | 0.32 |
| 4 | C1-C2-C3-C4 -113°; C3-C4-C5-C6 -180°; C5-C6-C7-C8 122°; C6-C7-C8-C9 -77° | 0.45 |

C=C[C@H]1CCCC[C@H]1CO:

| conformer | shape | energy above the lowest (kcal/mol) |
| --- | --- | --- |
| 1 | C1-C2-C3-C4 114°; C7-C8-C9-O10 179°; C8-C9-O10-H26 -78°; C2 on C3 axial; C9 on C8 equatorial | 0.00 |
| 2 | C1-C2-C3-C4 124°; C7-C8-C9-O10 -177°; C8-C9-O10-H26 66°; C2 on C3 axial; C9 on C8 equatorial | 0.96 |
| 3 | C1-C2-C3-C4 3°; C7-C8-C9-O10 176°; C8-C9-O10-H26 64°; C2 on C3 axial; C9 on C8 equatorial | 1.87 |
| 4 | C1-C2-C3-C4 6°; C7-C8-C9-O10 -70°; C8-C9-O10-H26 174°; C2 on C3 axial; C9 on C8 equatorial | 2.25 |
| 5 | C1-C2-C3-C4 5°; C7-C8-C9-O10 -66°; C8-C9-O10-H26 -62°; C2 on C3 axial; C9 on C8 equatorial | 2.33 |

C=C[C@H]1CCCC[C@@H]1CO:

| conformer | shape | energy above the lowest (kcal/mol) |
| --- | --- | --- |
| 1 | C1-C2-C3-C4 117°; C7-C8-C9-O10 163°; C8-C9-O10-H26 65°; C2 on C3 equatorial; C9 on C8 equatorial | 0.00 |
| 2 | C1-C2-C3-C4 114°; C7-C8-C9-O10 59°; C8-C9-O10-H26 178°; C2 on C3 equatorial; C9 on C8 equatorial | 0.93 |
| 3 | C1-C2-C3-C4 114°; C7-C8-C9-O10 61°; C8-C9-O10-H26 -68°; C2 on C3 equatorial; C9 on C8 equatorial | 1.09 |
| 4 | C1-C2-C3-C4 -14°; C7-C8-C9-O10 -70°; C8-C9-O10-H26 67°; C2 on C3 equatorial; C9 on C8 equatorial | 1.92 |
| 5 | C1-C2-C3-C4 -102°; C7-C8-C9-O10 62°; C8-C9-O10-H26 176°; C2 on C3 equatorial; C9 on C8 equatorial | 2.58 |

O=CCOC(=O)NCC(=O)O:

| conformer | shape | energy above the lowest (kcal/mol) |
| --- | --- | --- |
| 1 | O1-C2-C3-O4 1°; C2-C3-O4-C5 73°; C3-O4-C5-O6 10°; O4-C5-N7-C8 173°; C5-N7-C8-C9 -167° | 0.00 |
| 2 | O1-C2-C3-O4 0°; C2-C3-O4-C5 -76°; C3-O4-C5-O6 -7°; O4-C5-N7-C8 166°; C5-N7-C8-C9 -81° | 0.56 |
| 3 | O1-C2-C3-O4 165°; C2-C3-O4-C5 165°; C3-O4-C5-O6 -1°; O4-C5-N7-C8 165°; C5-N7-C8-C9 -76° | 1.42 |
| 4 | O1-C2-C3-O4 0°; C2-C3-O4-C5 180°; C3-O4-C5-O6 0°; O4-C5-N7-C8 -179°; C5-N7-C8-C9 179° | 1.82 |

== Answer ==
4